How many lines further down contain "Space"?

~~~
# Relaxed crystal structures (calculated, ±0.05 eV per atom)

Sm6Ta4Al43
Space group P6_3/mcm (No. 193), 106 atoms in the conventional cell
Cell: a = 11.084 Å, c = 17.856 Å
Sm ×12 at 0.0000 0.4712 0.0956; neighbours 15 Al at 3.06–3.48 Å, 1 Sm at 3.47 Å, 1 Ta at 3.54 Å
Ta ×2 at 0.0000 0.0000 0.0000; neighbours 12 Al at 2.71–2.88 Å
Ta ×6 at 0.0000 0.2714 0.2500; neighbours 10 Al at 2.61–2.75 Å, 2 Sm at 3.54 Å
Al ×12 at 0.5940 0.4453 0.2500; neighbours 1 Ta at 2.72 Å, 7 Al at 2.74–2.86 Å, 2 Sm at 3.11 Å
Al ×12 at 0.0000 0.8412 0.6151; neighbours 2 Ta at 2.71 Å, 7 Al at 2.76–2.95 Å, 1 Sm at 3.48 Å
Al ×12 at 0.4945 0.2473 0.0000; neighbours 6 Al at 2.75–2.86 Å, 4 Sm at 3.13–3.41 Å
Al ×6 at 0.0000 0.8526 0.2500; neighbours 2 Ta at 2.61 Å, 10 Al at 2.83–2.95 Å
Al ×8 at 0.6667 0.3333 0.1258; neighbours 9 Al at 2.72–2.85 Å, 3 Sm at 3.26 Å
Al ×12 at 0.0000 0.7449 0.0299; neighbours 9 Al at 2.75–3.02 Å, 1 Ta at 2.88 Å, 2 Sm at 3.25–3.28 Å
Al ×24 at 0.3952 0.2362 0.1632; neighbours 6 Al at 2.72–2.90 Å, 1 Ta at 2.75 Å, 2 Sm at 3.06–3.35 Å
Volume 949.9 Å³ per formula unit, formation energy -18.35 eV per formula unit

VOF2
Space group P-1 (No. 2), 16 atoms in the conventional cell
Cell: a = 5.064 Å, b = 5.080 Å, c = 9.160 Å, α = 74.35 °, β = 75.15 °, γ = 60.38 °
V ×1 at 0.0000 0.0000 0.0000; neighbours 4 F at 1.89–1.98 Å, 2 O at 1.94 Å
V ×2 at 0.7273 0.7958 0.7511; neighbours 2 O at 1.63–1.65 Å, 4 F at 1.88–2.06 Å
V ×1 at 0.5000 0.5000 0.5000; neighbours 4 F at 1.90 Å, 2 O at 2.01 Å
O ×2 at 0.7837 0.9526 0.8693; neighbours 2 V at 1.65–1.94 Å
O ×2 at 0.4524 0.9068 0.3738; neighbours 2 V at 1.63–2.01 Å
F ×2 at 0.7266 0.5123 0.6317; neighbours 2 V at 1.90–2.03 Å
F ×2 at 0.6130 0.2464 0.1248; neighbours 2 V at 1.88–1.98 Å
F ×2 at 0.8740 0.2908 0.3723; neighbours 2 V at 1.91–1.94 Å
F ×2 at 0.9807 0.3646 0.8674; neighbours 2 V at 1.89–2.06 Å
Volume 48.8 Å³ per formula unit, formation energy -11.25 eV per formula unit

Na15S5ClO20F4
Space group P31m (No. 157), 135 atoms in the conventional cell
Cell: a = 12.092 Å, c = 13.821 Å
Na ×6 at 0.8532 0.5225 0.1437; neighbours 1 F at 2.19 Å, 4 O at 2.32–2.51 Å, 1 Cl at 2.65 Å
Na ×6 at 0.6677 0.8481 0.3296; neighbours 2 F at 2.24–2.36 Å, 5 O at 2.35–3.01 Å
Na ×6 at 0.8277 0.6662 0.7128; neighbours 2 F at 2.22–2.31 Å, 4 O at 2.39–2.46 Å
Na ×3 at 0.0000 0.8173 0.5234; neighbours 2 F at 2.28 Å, 4 O at 2.36–2.41 Å
Na ×3 at 0.4838 0.4838 0.7152; neighbours 2 F at 2.28 Å, 4 O at 2.37–2.47 Å
Na ×6 at 0.6642 0.5107 0.9089; neighbours 4 O at 2.36–2.42 Å, 1 F at 2.42 Å, 1 Cl at 2.86 Å
Na ×6 at 0.3324 0.4833 0.5306; neighbours 2 F at 2.24–2.46 Å, 4 O at 2.33–2.44 Å
Na ×3 at 0.0000 0.8243 0.1332; neighbours 1 F at 2.26 Å, 4 O at 2.39–2.44 Å, 1 Cl at 2.84 Å
Na ×3 at 0.1913 0.0000 0.8949; neighbours 4 O at 2.33–2.43 Å, 1 F at 2.38 Å, 1 Cl at 2.71 Å
Na ×3 at 0.4821 0.4821 0.3252; neighbours 2 F at 2.27–2.30 Å, 4 O at 2.36–2.42 Å
S ×3 at 0.0000 0.6685 0.9171; neighbours 4 O at 1.47 Å
S ×3 at 0.3362 0.0000 0.5065; neighbours 4 O at 1.47 Å
S ×3 at 0.6661 0.6661 0.1253; neighbours 4 O at 1.47 Å
S ×2 at 0.3333 0.6667 0.7229; neighbours 4 O at 1.47 Å
S ×1 at 0.0000 0.0000 0.7001; neighbours 4 O at 1.47 Å
S ×2 at 0.3333 0.6667 0.3488; neighbours 4 O at 1.47 Å
S ×1 at 0.0000 0.0000 0.3274; neighbours 4 O at 1.47 Å
Cl ×2 at 0.6667 0.3333 0.0451; neighbours 6 Na at 2.65–2.86 Å
Cl ×1 at 0.0000 0.0000 0.9967; neighbours 6 Na at 2.71–2.84 Å
O ×3 at 0.6717 0.0000 0.0235; neighbours 1 S at 1.47 Å, 3 Na at 2.39–2.44 Å
~~~

3